Count the lines below that hold "LiMn3B3O9".

~~~
Crystal structures (computed, ±0.05 eV/atom)

K2HoCl5
Space group Pnma (No. 62), 32 atoms in the conventional cell
Cell: a = 12.490 Å, b = 8.481 Å, c = 7.821 Å
K ×8 at 0.1714 0.4945 0.5565; neighbours 9 Cl at 3.09–3.77 Å
Ho ×4 at 0.4952 0.7500 0.5745; neighbours 7 Cl at 2.65–2.75 Å
Cl ×4 at 0.2015 0.7500 0.8418; neighbours 1 Ho at 2.66 Å, 4 K at 3.11–3.13 Å
Cl ×4 at 0.3213 0.7500 0.3801; neighbours 1 Ho at 2.65 Å, 4 K at 3.18–3.27 Å
Cl ×4 at 0.4905 0.7500 0.9185; neighbours 1 Ho at 2.69 Å, 4 K at 3.09–3.14 Å
Cl ×8 at 0.4264 0.0438 0.6656; neighbours 2 Ho at 2.73–2.75 Å, 3 K at 3.31–3.77 Å
Volume 207.1 Å³ per formula unit, formation energy -2.519 eV/atom

LiMn3B3O9
Space group P1 (No. 1), 32 atoms in the conventional cell
Cell: a = 5.758 Å, b = 7.835 Å, c = 8.804 Å, α = 109.48 °, β = 106.58 °, γ = 98.99 °
Li ×1 at 0.5697 0.8817 0.0547; neighbours 4 O at 1.84–2.11 Å
Li ×1 at 0.2312 0.5509 0.3892; neighbours 4 O at 1.92–2.01 Å
Mn ×1 at 0.3512 0.1129 0.2659; neighbours 5 O at 2.01–2.26 Å
Mn ×1 at 0.9368 0.2102 0.4244; neighbours 5 O at 1.85–2.16 Å
Mn ×1 at 0.2778 0.5365 0.0590; neighbours 5 O at 1.90–2.07 Å
Mn ×1 at 0.6933 0.4407 0.9248; neighbours 5 O at 1.86–2.06 Å
Mn ×1 at 0.0530 0.8036 0.5969; neighbours 5 O at 2.02–2.20 Å
Mn ×1 at 0.6516 0.9060 0.7459; neighbours 5 O at 1.88–2.07 Å
B ×1 at 0.0540 0.7908 0.9305; neighbours 3 O at 1.33–1.40 Å
B ×1 at 0.3045 0.5432 0.7220; neighbours 3 O at 1.34–1.44 Å
B ×1 at 0.6055 0.8578 0.3829; neighbours 3 O at 1.37–1.38 Å
B ×1 at 0.3881 0.1440 0.6164; neighbours 3 O at 1.35–1.39 Å
B ×1 at 0.7158 0.4568 0.2728; neighbours 3 O at 1.33–1.44 Å
B ×1 at 0.9364 0.2055 0.0749; neighbours 3 O at 1.35–1.40 Å
O ×1 at 0.2585 0.9376 0.0185; neighbours 1 B at 1.33 Å, 1 Li at 1.88 Å, 1 Mn at 2.01 Å
O ×1 at 0.8850 0.7653 0.7717; neighbours 1 B at 1.38 Å, 2 Mn at 1.88–2.11 Å
O ×1 at 0.3533 0.6658 0.6488; neighbours 1 B at 1.36 Å, 1 Li at 2.01 Å, 2 Mn at 2.07–2.20 Å
O ×1 at 0.6636 0.9710 0.2999; neighbours 1 B at 1.38 Å, 1 Li at 1.91 Å, 2 Mn at 1.98–2.26 Å
O ×1 at 0.1017 0.3920 0.6463; neighbours 1 B at 1.34 Å, 1 Mn at 1.85 Å
O ×1 at 0.4094 0.6972 0.2996; neighbours 1 B at 1.37 Å, 1 Mn at 1.91 Å, 1 Li at 1.92 Å
O ×1 at 0.4550 0.5900 0.8995; neighbours 1 B at 1.44 Å, 2 Mn at 1.95–2.06 Å, 1 Li at 2.11 Å
O ×1 at 0.7424 0.9210 0.5562; neighbours 1 B at 1.37 Å, 2 Mn at 1.92–2.13 Å
O ×1 at 0.9549 0.3241 0.9878; neighbours 1 B at 1.40 Å, 2 Mn at 1.92–2.07 Å
O ×1 at 0.0162 0.6454 0.9873; neighbours 1 B at 1.40 Å, 2 Mn at 1.90–2.06 Å
O ×1 at 0.2000 0.0869 0.4548; neighbours 1 B at 1.39 Å, 2 Mn at 1.92–2.14 Å
O ×1 at 0.5424 0.4171 0.1033; neighbours 1 B at 1.44 Å, 2 Mn at 1.92–2.04 Å
O ×1 at 0.5694 0.3093 0.6855; neighbours 1 B at 1.35 Å, 1 Mn at 1.86 Å
O ×1 at 0.9125 0.6093 0.3501; neighbours 1 B at 1.33 Å, 1 Li at 1.92 Å, 1 Mn at 2.02 Å
O ×1 at 0.3862 0.0209 0.6976; neighbours 1 B at 1.38 Å, 2 Mn at 1.91–2.09 Å
O ×1 at 0.6772 0.3215 0.3387; neighbours 1 B at 1.39 Å, 2 Mn at 1.94–2.06 Å
O ×1 at 0.0905 0.2719 0.2453; neighbours 1 B at 1.37 Å, 1 Li at 2.01 Å, 2 Mn at 2.10–2.16 Å
O ×1 at 0.7690 0.0322 0.9922; neighbours 1 B at 1.35 Å, 1 Li at 1.84 Å, 1 Mn at 1.91 Å
Volume 172.4 Å³ per formula unit, formation energy -2.327 eV/atom

Rb4P21I
Space group Cmcm (No. 63), 104 atoms in the conventional cell
Cell: a = 21.868 Å, b = 13.159 Å, c = 9.743 Å
Rb ×8 at 0.5848 0.6635 0.7500; neighbours 9 P at 3.29–3.96 Å, 1 I at 3.69 Å
Rb ×8 at 0.3801 0.0000 0.0000; neighbours 6 P at 3.51–3.72 Å, 2 I at 3.79 Å
~~~

1